Minister McGrath publishes tender for the External Assurance Process on major infrastructure projects
The Minister for Public Expenditure and Reform, Michael McGrath TD, has approved the publication of the Request for Tenders (RFT) for the External Assurance Process (EAP). The EAP will be utilised for major infrastructure proposals (those estimated to cost in excess of €100 million).
As part of Review to Renew the National Development Plan (NDP) Review, the Department of Public Expenditure and Reform (DPER) committed to strengthening the scrutiny of major public investment proposals. International evidence suggests that the single most effective guard against major project failure is incorporating an independent external review before project commencement.
Projects requiring External Assurance Process Review
(simulation data from elsewhere)
+++
Relaxed crystal structures (calculated, ±1.2 kcal/mol per atom)

TiH24C6N12I3O6
Space group Cc (No. 9), 208 atoms in the conventional cell
Cell: a = 13.746 Å, b = 17.538 Å, c = 11.137 Å, β = 114.10 °
Ti ×4 at 0.4990 0.7517 0.2495
H ×4 at 0.5724 0.5601 0.6179
H ×4 at 0.8258 0.6971 0.1555
H ×4 at 0.6319 0.9911 0.5179
H ×4 at 0.9206 0.9353 0.3771
H ×4 at 0.6879 0.8027 0.8689
H ×4 at 0.8592 0.5081 0.4739
H ×4 at 0.5808 0.5359 0.4703
H ×4 at 0.7689 0.7877 0.1330
H ×4 at 0.5526 0.9240 0.5519
H ×4 at 0.9065 0.9584 0.5216
H ×4 at 0.7418 0.7116 0.8811
H ×4 at 0.9478 0.5700 0.4465
H ×4 at 0.5457 0.6860 0.6579
H ×4 at 0.7545 0.6008 0.2383
H ×4 at 0.6863 0.9668 0.3497
H ×4 at 0.9751 0.8122 0.3534
H ×4 at 0.7509 0.9002 0.7801
H ×4 at 0.7924 0.5416 0.6268
H ×4 at 0.5423 0.7562 0.5454
H ×4 at 0.6575 0.6233 0.2956
H ×4 at 0.6637 0.8766 0.2764
H ×4 at 0.9742 0.7415 0.4631
H ×4 at 0.8378 0.8790 0.7064
H ×4 at 0.8267 0.6295 0.7070
C ×4 at 0.5566 0.6477 0.4913
C ×4 at 0.7007 0.7103 0.2078
C ×4 at 0.5995 0.8940 0.4088
C ×4 at 0.9437 0.8486 0.5072
C ×4 at 0.8009 0.7900 0.7964
C ×4 at 0.8983 0.6053 0.5846
I ×4 at 0.8172 0.0648 0.6152
I ×4 at 0.6763 0.5682 0.8813
I ×4 at 0.0055 0.6170 0.2533
N ×4 at 0.5647 0.5749 0.5267
N ×4 at 0.7662 0.7317 0.1533
N ×4 at 0.5881 0.9426 0.4935
N ×4 at 0.9294 0.9209 0.4690
N ×4 at 0.7439 0.7678 0.8618
N ×4 at 0.9058 0.5552 0.4992
N ×4 at 0.5436 0.7006 0.5695
N ×4 at 0.7013 0.6379 0.2451
N ×4 at 0.6540 0.9145 0.3390
N ×4 at 0.9659 0.7967 0.4350
N ×4 at 0.7976 0.8627 0.7601
N ×4 at 0.8377 0.5890 0.6492
O ×4 at 0.5604 0.6658 0.3828
O ×4 at 0.6367 0.7588 0.2200
O ×4 at 0.5572 0.8281 0.3947
O ×4 at 0.9365 0.8298 0.6138
O ×4 at 0.8586 0.7417 0.7702
O ×4 at 0.9511 0.6670 0.6050
Volume 612.7 Å³ per formula unit, formation energy -710 kcal/mol

ZnH8C2N4I2O2
Space group P2_1/c (No. 14), 76 atoms in the conventional cell
Cell: a = 14.722 Å, b = 6.466 Å, c = 12.062 Å, β = 111.09 °
Zn ×4 at 0.7351 0.0184 0.2490
H ×4 at 0.2598 0.3000 0.4153
H ×4 at 0.3329 0.4910 0.4830
H ×4 at 0.4743 0.3793 0.6016
H ×4 at 0.5270 0.1564 0.5728
H ×4 at 0.0976 0.3681 0.8919
H ×4 at 0.1921 0.5018 0.9911
H ×4 at 0.0741 0.0209 0.9395
H ×4 at 0.1091 0.9615 0.0894
C ×4 at 0.3981 0.2294 0.4470
C ×4 at 0.1574 0.2356 0.0559
I ×4 at 0.1084 0.6991 0.2594
I ×4 at 0.3690 0.6952 0.1517
N ×4 at 0.3207 0.3809 0.4186
N ×4 at 0.4774 0.2727 0.5421
N ×4 at 0.1574 0.3650 0.9670
N ×4 at 0.1018 0.0672 0.0250
O ×4 at 0.3873 0.0777 0.3840
O ×4 at 0.2091 0.2649 0.1625
Volume 267.9 Å³ per formula unit, formation energy -236 kcal/mol

C6H19I7NP2
Space group P-1 (No. 2), 140 atoms in the conventional cell
Cell: a = 8.163 Å, b = 16.401 Å, c = 17.301 Å, α = 87.30 °, β = 79.77 °, γ = 78.55 °
P: neighbours 1 N at 1.66 Å, 3 C at 1.77 Å
H: neighbours 0 to 1 N at 1.03 Å, 0 to 1 C at 1.09 Å
C: neighbours 3 H at 1.09 Å, 1 P at 1.77 Å
I: neighbours 1 to 2 I at 2.77–3.06 Å
N: neighbours 1 H at 1.03 Å, 2 P at 1.66 Å
Volume 558.5 Å³ per formula unit, formation energy -193 kcal/mol
+++
Public investment proposals over €100m require Government approval at key decision gates in line with the public spending code. The current process involves assurance by the funding department, and a DPER scrutiny and challenge role through business case technical reviews. While this has proven useful, the ability to robustly challenge on substantive delivery issues such as scrutiny of costings, feasibility of delivery plans, and appropriateness of procurement strategies needs to be strengthened.
(numbers from a calculation from elsewhere)
Crystal structures (calculated, from a machine-learned potential, ±5 kJ/mol per atom)

### Li3Co2O5
Space group P-1 (No. 2), 20 atoms in the conventional cell
Cell: a = 2.802 Å, b = 7.503 Å, c = 7.922 Å, α = 104.55 °, β = 90.16 °, γ = 100.62 °
Li ×2 at 0.6908 0.3942 0.5973; neighbours 6 O at 1.95–2.15 Å
Li ×2 at 0.9054 0.8039 0.2147; neighbours 6 O at 2.03–2.18 Å
Li ×1 at 0.5000 0.0000 0.0000; neighbours 6 O at 1.97–2.10 Å
Li ×1 at 0.5000 0.0000 0.5000; neighbours 6 O at 2.00–2.03 Å
Co ×2 at 0.8948 0.8042 0.6951; neighbours 6 O at 1.78–1.95 Å
Co ×2 at 0.2989 0.6008 0.9004; neighbours 6 O at 1.90–1.91 Å
O ×2 at 0.3025 0.6213 0.6663; neighbours 3 Co at 1.90–1.92 Å, 3 Li at 2.06–2.15 Å
O ×2 at 0.5071 0.0205 0.2528; neighbours 2 Co at 1.86–1.90 Å, 4 Li at 1.97–2.10 Å
O ×2 at 0.7080 0.4180 0.8640; neighbours 3 Co at 1.91 Å, 3 Li at 2.07–2.13 Å
O ×2 at 0.9010 0.7948 0.4681; neighbours 1 Co at 1.78 Å, 5 Li at 1.95–2.03 Å
O ×2 at 0.1120 0.2184 0.0651; neighbours 3 Co at 1.90–1.95 Å, 3 Li at 2.09–2.18 Å
Volume 79.1 Å³ per formula unit, formation energy -1656 kJ/mol

### Dy2S2O
Space group P2_1/c (No. 14), 20 atoms in the conventional cell
Cell: a = 8.213 Å, b = 6.883 Å, c = 6.804 Å, β = 99.68 °
Dy ×4 at 0.3620 0.9445 0.2499; neighbours 1 O at 2.24 Å, 6 S at 2.73–2.91 Å
Dy ×4 at 0.9239 0.8575 0.1832; neighbours 3 O at 2.24–2.28 Å, 4 S at 2.77–3.08 Å
S ×4 at 0.4228 0.2769 0.4695; neighbours 5 Dy at 2.73–2.92 Å
S ×4 at 0.8208 0.3643 0.9287; neighbours 5 Dy at 2.76–3.08 Å
O ×4 at 0.8832 0.9129 0.8512; neighbours 4 Dy at 2.24–2.28 Å
Volume 94.8 Å³ per formula unit, formation energy -1425 kJ/mol

### La2Sn2O7
Space group Fd-3m (No. 227), 88 atoms in the conventional cell, origin choice 2
Cell: a = 10.666 Å
La ×16 at 0.2500 0.7500 0.5000; neighbours 8 O at 2.31–2.62 Å
Sn ×16 at 0.2500 0.2500 0.5000; neighbours 6 O at 2.07 Å
O ×8 at 0.1250 0.6250 0.6250; neighbours 4 La at 2.31 Å
O ×48 at 0.1250 0.4202 0.1250; neighbours 2 Sn at 2.07 Å, 2 La at 2.62 Å
Volume 151.7 Å³ per formula unit, formation energy -3088 kJ/mol
Same arrangement of atoms: Nd2Pt2O7, Tb2Ti2O7, Ho2Sn2O7, La2Pt2O7

### Na18Ca8Nb4Si9S9O72
Space group P1 (No. 1), 120 atoms in the conventional cell
Cell: a = 9.035 Å, b = 9.062 Å, c = 22.415 Å, α = 87.48 °, β = 87.96 °, γ = 60.42 °
Na: neighbours 5 to 8 O at 2.16–3.05 Å
Ca: neighbours 6 to 7 O at 2.17–3.04 Å
Nb: neighbours 6 O at 1.79–2.31 Å
Si: neighbours 4 O at 1.57–1.77 Å
S: neighbours 4 O at 1.43–1.53 Å
O: neighbours 0 to 1 Si at 1.57–1.77 Å, 0 to 2 Ca at 2.17–3.04 Å, 0 to 4 Na at 2.16–3.05 Å, 0 to 1 S at 1.43–1.53 Å, 0 to 1 Nb at 1.79–2.31 Å
Volume 1594.3 Å³ per formula unit, formation energy -28926 kJ/mol

### YbHoPt2
Space group Fm-3m (No. 225), 16 atoms in the conventional cell
Cell: a = 6.848 Å
Yb ×4 at 0.5000 0.0000 0.5000; neighbours 8 Pt at 2.97 Å, 6 Ho at 3.42 Å
Ho ×4 at 0.0000 0.0000 0.5000; neighbours 8 Pt at 2.97 Å, 6 Yb at 3.42 Å
Pt ×8 at 0.2500 0.7500 0.7500; neighbours 4 Ho at 2.97 Å, 4 Yb at 2.97 Å
Volume 80.3 Å³ per formula unit, formation energy -415 kJ/mol
Same arrangement of atoms: PmNdGa2, PrNdTl2, TiPdZn2, YbPrAu2

### BeTmCu4
Space group R3m (No. 160), 18 atoms in the conventional cell
Cell: a = 4.923 Å, c = 11.481 Å
Tm ×3 at 0.0000 0.0000 0.0019; neighbours 13 Cu at 2.81–2.99 Å, 3 Be at 2.90 Å
Be ×3 at 0.0000 0.0000 0.6201; neighbours 6 Cu at 2.33–2.43 Å, 3 Tm at 2.90 Å
Cu ×9 at 0.1649 0.3298 0.4578; neighbours 2 Be at 2.33–2.43 Å, 7 Cu at 2.44–2.88 Å, 3 Tm at 2.81–2.84 Å
-- end --
Minister McGrath said: “The public has a very strong desire for realistic and timely delivery of major capital projects, and I want to ensure these expectations are met. I am acutely aware of the pitfalls that have arisen in the past, which have delayed projects or given rise to additional costs, and I am taking immediate actions to address weaknesses in the process. In particular, we need a strong challenge function at key stages in the process to ensure risks are identified and fully addressed.
=====
# Crystal structure (computed, from a machine-learned potential, ±0.7 kcal/mol per atom)

Ba2Fe4Bi2O11
Space group Cm (No. 8), 38 atoms in the conventional cell
Cell: a = 5.656 Å, b = 5.595 Å, c = 16.009 Å, β = 90.46 °
Ba ×2 at 0.0021 0.5000 0.8687; neighbours 12 O at 2.80–3.13 Å
Ba ×2 at 0.9951 0.5000 0.6212; neighbours 8 O at 2.64–2.77 Å
Fe ×2 at 0.5101 0.5000 0.9980; neighbours 6 O at 1.92–2.10 Å
Fe ×2 at 0.4987 0.5000 0.7597; neighbours 5 O at 1.89–2.01 Å
Fe ×2 at 0.5117 0.5000 0.2485; neighbours 6 O at 1.91–2.11 Å
Fe ×2 at 0.5088 0.5000 0.4916; neighbours 5 O at 1.88–2.08 Å
Bi ×2 at 0.0915 0.5000 0.1092; neighbours 7 O at 2.14–2.90 Å
Bi ×2 at 0.0812 0.5000 0.3583; neighbours 5 O at 2.16–2.89 Å
O ×4 at 0.2397 0.2525 0.5116; neighbours 2 Fe at 1.95–2.08 Å, 2 Ba at 2.64–2.67 Å
O ×4 at 0.2472 0.2504 0.7417; neighbours 2 Fe at 2.01 Å, 4 Ba at 2.77–2.85 Å
O ×4 at 0.2212 0.2668 0.2599; neighbours 2 Fe at 1.91–2.11 Å, 2 Bi at 2.20–2.83 Å
O ×2 at 0.5016 0.5000 0.8779; neighbours 2 Fe at 1.89–1.92 Å, 4 Ba at 2.80–2.84 Å
O ×2 at 0.4661 0.5000 0.1284; neighbours 2 Fe at 1.94–2.10 Å, 3 Bi at 2.14–2.90 Å
O ×4 at 0.2293 0.2643 0.0105; neighbours 2 Fe at 1.94–2.08 Å, 1 Bi at 2.21 Å, 2 Ba at 2.91–3.13 Å
O ×2 at 0.4612 0.5000 0.3750; neighbours 2 Fe at 1.88–2.05 Å, 3 Bi at 2.16–2.89 Å
Volume 253.3 Å³ per formula unit, formation energy -809 kcal/mol

* * *

# Crystal structure (±3 kJ/mol per atom)

### Zn2Nb2WO8
Space group P-1 (No. 2), 26 atoms in the conventional cell
Cell: a = 5.144 Å, b = 5.848 Å, c = 9.901 Å, α = 76.48 °, β = 89.98 °, γ = 89.84 °
Nb ×2 at 0.2726 0.7525 0.2367; neighbours 6 O at 1.99–2.16 Å, 1 Nb at 2.68 Å
Nb ×2 at 0.2920 0.9969 0.7631; neighbours 6 O at 1.94–2.18 Å, 1 Nb at 2.68 Å
Zn ×2 at 0.2256 0.5797 0.5552; neighbours 4 O at 1.94–2.08 Å
Zn ×2 at 0.2537 0.1379 0.4414; neighbours 4 O at 1.92–2.17 Å
W ×2 at 0.2021 0.3868 0.0039; neighbours 6 O at 1.97–2.18 Å, 1 W at 2.45 Å
O ×2 at 0.9020 0.7980 0.1301; neighbours 1 W at 1.97 Å, 2 Nb at 2.03–2.16 Å
O ×2 at 0.6268 0.9095 0.8738; neighbours 2 Nb at 2.04–2.09 Å, 1 W at 2.06 Å
O ×2 at 0.4261 0.5770 0.1051; neighbours 1 Nb at 2.00 Å, 2 W at 2.02–2.18 Å
O ×2 at 0.1038 0.7012 0.8755; neighbours 2 W at 1.97–2.04 Å, 1 Nb at 2.07 Å
O ×2 at 0.5719 0.7015 0.3671; neighbours 1 Zn at 1.94 Å, 2 Nb at 1.99–2.05 Å
O ×2 at 0.9358 0.0840 0.6425; neighbours 1 Zn at 1.96 Å, 2 Nb at 2.01–2.18 Å
O ×2 at 0.6267 0.1494 0.3890; neighbours 1 Nb at 1.94 Å, 3 Zn at 1.95–2.17 Å
O ×2 at 0.8667 0.5436 0.6201; neighbours 3 Zn at 1.92–2.08 Å, 1 Nb at 2.09 Å
Volume 144.8 Å³ per formula unit, formation energy -2803 kJ/mol
=====
“The panel of external experts will add to the depth of knowledge within my own department in delivering complex, multi-year major capital projects. The pandemic has shown us that harnessing additional skill sets leads to better results overall for the public, and I am determined that we bring new thinking to bear in how we meet the very obvious infrastructure needs we have as a country.”
Independent expert reviews
The External Assurance Process will involve independent expert reviews at two critical stages in the project lifecycle under the public spending code (before approval in principle and pre-tender). This will allow for robust scrutiny of the costs underpinning major public investment proposals and the consideration given to risk, delivery and governance in the business case for the proposal. The process will supplement DPER’s current role in conducting the formal reviews of business cases allowing for more robust scrutiny of the technical elements of planned delivery.
EAP timeline
Minister McGrath has agreed to publish the RFT for establishing a framework of external experts to review business cases at two critical stages (Decision Gates 1 & 2 of the PSC). The RFT is available here. The RFT will seek responses from the market for six specific skillsets for experts in those areas to join a framework for a period of three years.
It is planned that the expert reviewer framework will be finalised in September 2021, with a circular that sets out the new requirements in the public spending code due in early-Q4 2021.